The Royal Academy of economics and Finance has just published with accurate punctuality and it is assumed that it is not by chance, in view of the conclusions of the Commission of Inquiry of the Congress of Deputies on the financial crisis, the work of Spanish Savings banks. Chronic of sudden death from Juan Ramón Quintás Seoane , academic, corresponding to Galicia of the institution. The report of the president of the Spanish Confederation of Savings banks (CECA) between 2002 and 2010, and director general for the previous eight years dissects the evolution of the sector, especially during the crisis, and the “paradigm shift” that resulted in the rapid disappearance of the entities after almost two centuries of history.

Pasted in at this point: simulation data
'''
# Relaxed crystal structures (calculated, ±0.05 eV/atom)

### Li2FePO4F
Space group Pnma (No. 62), 72 atoms in the conventional cell
Cell: a = 10.356 Å, b = 6.458 Å, c = 10.845 Å
Li ×4 at 0.5236 0.2500 0.7272
Li ×4 at 0.7317 0.7500 0.9164
Li ×8 at 0.7398 0.0118 0.6659
Fe ×4 at 0.5000 0.5000 0.0000
Fe ×4 at 0.5000 0.5000 0.5000
P ×4 at 0.5176 0.2500 0.2556
P ×4 at 0.7446 0.2500 0.9178
O ×4 at 0.5330 0.7500 0.8781
O ×8 at 0.5390 0.5578 0.6799
O ×4 at 0.6080 0.7500 0.4347
O ×4 at 0.6656 0.2500 0.2567
O ×8 at 0.6918 0.0555 0.9833
O ×4 at 0.7120 0.2500 0.7810
F ×4 at 0.5560 0.7500 0.1200
F ×4 at 0.6339 0.2500 0.5310
Volume 90.7 Å³ per formula unit, formation energy -2.547 eV/atom

### Mg2Ti2O5
Space group Cc (No. 9), 36 atoms in the conventional cell
Cell: a = 14.151 Å, b = 5.213 Å, c = 5.505 Å, β = 108.84 °
Mg ×4 at 0.1391 0.7477 0.3567
Mg ×4 at 0.9013 0.2201 0.5289
Ti ×4 at 0.7501 0.2681 0.0285
Ti ×4 at 0.0276 0.7370 0.6739
O ×4 at 0.7738 0.3962 0.3815
O ×4 at 0.1776 0.4155 0.2183
O ×4 at 0.0925 0.9222 0.9949
O ×4 at 0.8911 0.1260 0.1593
O ×4 at 0.9970 0.5986 0.3220
Volume 96.1 Å³ per formula unit, formation energy -2.998 eV/atom

### BiO2
Space group P1 (No. 1), 36 atoms in the conventional cell
Cell: a = 6.718 Å, b = 7.704 Å, c = 12.773 Å, α = 75.30 °, β = 81.27 °, γ = 66.10 °
Bi ×1 at 0.8792 0.4963 0.2464
Bi ×1 at 0.4381 0.9243 0.1661
Bi ×1 at 0.5541 0.0022 0.4559
Bi ×1 at 0.4020 0.4605 0.1997
Bi ×1 at 0.1533 0.4579 0.4713
Bi ×1 at 0.8547 0.8155 0.6630
Bi ×1 at 0.8799 0.0649 0.1887
Bi ×1 at 0.0999 0.3752 0.8813
Bi ×1 at 0.0440 0.0662 0.4489
Bi ×1 at 0.5047 0.9455 0.8663
Bi ×1 at 0.5396 0.5647 0.7746
Bi ×1 at 0.0589 0.7835 0.9827
O ×1 at 0.3145 0.7257 0.0890
O ×1 at 0.5323 0.6071 0.2765
O ×1 at 0.7449 0.3878 0.1423
O ×1 at 0.7780 0.7953 0.1832
O ×1 at 0.8996 0.3862 0.4272
O ×1 at 0.0562 0.1899 0.2796
O ×1 at 0.2398 0.1339 0.5388
O ×1 at 0.1144 0.5857 0.2994
O ×1 at 0.1366 0.4626 0.1193
O ×1 at 0.3721 0.9084 0.3867
O ×1 at 0.4450 0.2929 0.3767
O ×1 at 0.5366 0.1631 0.1915
O ×1 at 0.5047 0.8660 0.7160
O ×1 at 0.7339 0.7341 0.5466
O ×1 at 0.7359 0.0930 0.5499
O ×1 at 0.6179 0.6350 0.9061
O ×1 at 0.8552 0.9643 0.3621
O ×1 at 0.9474 0.5194 0.7317
O ×1 at 0.8275 0.9202 0.7982
O ×1 at 0.1351 0.7997 0.5696
O ×1 at 0.1725 0.0117 0.9054
O ×1 at 0.2290 0.6001 0.8678
O ×1 at 0.3935 0.2441 0.8001
O ×1 at 0.5786 0.9870 0.0024
Volume 48.6 Å³ per formula unit, formation energy -0.829 eV/atom

### KCaHSiO4
Space group P2_1 (No. 4), 16 atoms in the conventional cell
Cell: a = 5.526 Å, b = 7.426 Å, c = 5.587 Å, β = 118.85 °
K ×2 at 0.3548 0.7662 0.7195
Ca ×2 at 0.9947 0.5141 0.0064
Si ×2 at 0.6779 0.7546 0.3709
H ×2 at 0.9566 0.9954 0.4575
O ×2 at 0.3446 0.7648 0.2134
O ×2 at 0.8126 0.7604 0.7009
O ×2 at 0.8008 0.5895 0.2739
O ×2 at 0.8066 0.9379 0.2879
Volume 100.4 Å³ per formula unit, formation energy -2.720 eV/atom

### Hf3NiSb7
Space group Pnma (No. 62), 44 atoms in the conventional cell
Cell: a = 17.295 Å, b = 3.916 Å, c = 14.281 Å
Hf ×4 at 0.3471 0.7500 0.3104
Hf ×4 at 0.3706 0.7500 0.0284
Hf ×4 at 0.3928 0.7500 0.5903
Ni ×4 at 0.4367 0.7500 0.8106
Sb ×4 at 0.0215 0.7500 0.2024
Sb ×4 at 0.0375 0.7500 0.4231
Sb ×4 at 0.0709 0.7500 0.9404
Sb ×4 at 0.0924 0.7500 0.6751
Sb ×4 at 0.2285 0.7500 0.1480
Sb ×4 at 0.2483 0.7500 0.4798
Sb ×4 at 0.2884 0.7500 0.8178
Volume 241.8 Å³ per formula unit, formation energy -0.520 eV/atom

### NiCd5
Space group Cmm2 (No. 35), 96 atoms in the conventional cell
Cell: a = 13.708 Å, b = 13.806 Å, c = 9.810 Å
'''

The professor gallego, not happy with the impact that had its intervention in the above-mentioned commission in October 2017, which did not leave puppet head-on, re-launch mandadobles right and left: from the bad practices of the boxes up to the problems of governance, through the responsibilities of the Governments (central and autonomic) and the Bank of Spain.

For Quintás there is a background cause in the onset of the crisis of the boxes (“the inoculation of the politicization by LORCA [Law of the Governing Bodies of the Cajas Savings], the colonization of boxes by politicians develops rapidly since then, thanks to the development by the autonomous communities of the statutes of autonomy”) and a proximate cause (“bad corporate governance practices of many boxes, arising in good part of the colonization policy, and stimulated not a few times by the remarkable activism of real estate developers and other entrepreneurs regional”).

“The reform is a case of arbitrariness in the used bad practices as a pretext to”

Then stood in the center of the blame, as “cooperators” of the gestation and evolution of the crisis, regulators and supervisors of the successive governments of Spain and of the autonomous communities, “thanks to the bad practices, errors of strategy and, very especially, in reason of its lethal delays in the implementation of the appropriate corrective measures that allow the survival of the sector”. In some cases, “acts declared criminal by the courts, unfortunately, have been observed over the past few years in the conduct of boxes, regulators and supervisors”. And, as an adjuvant, “a global economic crisis duration, evolution and intensity of exceptional quality that acted as a trigger and catalyst of the entire process”.

Around all of this is supported by an allegation Youwin of the that saves very few. Quintás, that was bad body of the ECSC because it was very consistent with what was baked inside and outside of the institution, is bleeding from the wound. For him, the policies on the sector undertaken by the regional governments and the central Government not helped the sector, or staked firmly to its continuity by appealing to often and sometimes free of charge to european guidelines.

“was Not diligent the Government is in the interaction with the Bank of Spain in terms of the design and implementation of appropriate measures to prevent the risks of insolvency that threatened the industry,” says the professor, adding that “proof of this was his total disregard of the alarming content of the famous letter that in may of 2006 directed the inspectors of the Bank of Spain the minister of Economy.

“The regional Governments were pushed to waive loans to the political parties,”

In his opinion, “the reform of Spanish is a clear case of arbitrariness, in that the bad practices of the managers to take advantage of as a pretext to extinguish for all practical purposes the Institution, affecting everyone in the sector, instead of punish those responsible and reform the regulation to eliminate the problems of governance that encouraged you or made it possible for those bad practices”. “That has emerged from the crisis is a financial system that is worse than the one with which we started”, he maintained.

According to Quintás, the politicization led to the capture of the boxes. “The public authorities regional often elected their representatives in the organs of government and control by attending more to criteria of affinity politics that the competition for the position, although it is quite certain that not a few times the chosen proved to possess the qualities of professionalism-appropriate”. “It was frequent that the regional Governments will try to influence and guide decisions on functions that the boxes were not prepared, such as acting as public banks, and pushed them to waive loans given to political parties. The councils were unaware of the risk they would face as the granting of loans without adequate guarantees”, he shoots.